'''
# Crystal structure (calculated, machine-learned potential, ±0.03 eV/atom)

Sm3I
Space group P6_3/mmc (No. 194), 8 atoms in the conventional cell
Cell: a = 6.907 Å, c = 5.783 Å
Sm ×6 at 0.1673 0.3346 0.2500; neighbours 4 I at 3.45–3.51 Å
I ×2 at 0.3333 0.6667 0.7500; neighbours 12 Sm at 3.45–3.51 Å
Volume 119.5 Å³ per formula unit, formation energy -0.205 eV/atom
Same arrangement of atoms: Pr3I

---

# Crystal structures (±0.04 eV per atom)

Tl3SnI5
Space group P2_12_12_1 (No. 19), 36 atoms in the conventional cell
Cell: a = 8.771 Å, b = 9.544 Å, c = 15.946 Å
Tl ×4 at 0.9443 0.4073 0.2132; neighbours 8 I at 3.38–3.83 Å
Tl ×4 at 0.2165 0.2945 0.0562; neighbours 8 I at 3.38–3.77 Å
Tl ×4 at 0.5791 0.6753 0.0274; neighbours 7 I at 3.40–3.59 Å
Sn ×4 at 0.5724 0.0582 0.2009; neighbours 7 I at 2.99–3.70 Å
I ×4 at 0.8999 0.0496 0.1075; neighbours 1 Sn at 3.24 Å, 5 Tl at 3.41–3.83 Å
I ×4 at 0.5840 0.4983 0.4806; neighbours 1 Sn at 3.25 Å, 5 Tl at 3.38–3.83 Å
I ×4 at 0.7641 0.1565 0.3501; neighbours 1 Sn at 3.06 Å, 5 Tl at 3.53–3.77 Å
I ×4 at 0.5844 0.3490 0.1316; neighbours 2 Sn at 2.99–3.61 Å, 4 Tl at 3.46–3.53 Å
I ×4 at 0.7322 0.7025 0.2272; neighbours 2 Sn at 3.22–3.70 Å, 4 Tl at 3.38–3.59 Å
Volume 333.7 Å³ per formula unit, formation energy -5.47 eV per formula unit

SnUI6
Space group P-31c (No. 163), 16 atoms in the conventional cell
Cell: a = 7.428 Å, c = 13.805 Å
U ×2 at 0.0000 0.0000 0.5000; neighbours 6 I at 3.00 Å
Sn ×2 at 0.6667 0.3333 0.7500; neighbours 6 I at 3.14 Å
I ×12 at 0.6568 0.9775 0.6230; neighbours 1 U at 3.00 Å, 1 Sn at 3.14 Å
Volume 329.8 Å³ per formula unit, formation energy -6.87 eV per formula unit
Same arrangement of atoms: CaUI6, PbThI6, UGeI6, CaThI6

SrI2
Space group Pnma (No. 62), 12 atoms in the conventional cell
Cell: a = 12.241 Å, b = 4.902 Å, c = 8.342 Å
Sr ×4 at 0.6702 0.2500 0.1306; neighbours 7 I at 3.28–3.40 Å
I ×4 at 0.8926 0.2500 0.3737; neighbours 4 Sr at 3.34–3.40 Å
I ×4 at 0.8803 0.2500 0.8812; neighbours 3 Sr at 3.28–3.31 Å
Volume 125.1 Å³ per formula unit, formation energy -5.88 eV per formula unit
'''

Starting at the line with "3.53–3.77", write out the rest of the lines before this.

I ×4 at 0.7641 0.1565 0.3501; neighbours 1 Sn at 3.06 Å, 5 Tl at 3.53–3.77 Å
I ×4 at 0.5844 0.3490 0.1316; neighbours 2 Sn at 2.99–3.61 Å, 4 Tl at 3.46–3.53 Å
I ×4 at 0.7322 0.7025 0.2272; neighbours 2 Sn at 3.22–3.70 Å, 4 Tl at 3.38–3.59 Å
Volume 333.7 Å³ per formula unit, formation energy -5.47 eV per formula unit

SnUI6
Space group P-31c (No. 163), 16 atoms in the conventional cell
Cell: a = 7.428 Å, c = 13.805 Å
U ×2 at 0.0000 0.0000 0.5000; neighbours 6 I at 3.00 Å
Sn ×2 at 0.6667 0.3333 0.7500; neighbours 6 I at 3.14 Å
I ×12 at 0.6568 0.9775 0.6230; neighbours 1 U at 3.00 Å, 1 Sn at 3.14 Å
Volume 329.8 Å³ per formula unit, formation energy -6.87 eV per formula unit
Same arrangement of atoms: CaUI6, PbThI6, UGeI6, CaThI6

SrI2
Space group Pnma (No. 62), 12 atoms in the conventional cell
Cell: a = 12.241 Å, b = 4.902 Å, c = 8.342 Å
Sr ×4 at 0.6702 0.2500 0.1306; neighbours 7 I at 3.28–3.40 Å
I ×4 at 0.8926 0.2500 0.3737; neighbours 4 Sr at 3.34–3.40 Å
I ×4 at 0.8803 0.2500 0.8812; neighbours 3 Sr at 3.28–3.31 Å
Volume 125.1 Å³ per formula unit, formation energy -5.88 eV per formula unit